Keep only the lines below with "atoms".

## Crystal structures (calculated, ±0.03 eV per atom)

Sm3B3O7
Space group Pm (No. 6), 26 atoms in the conventional cell
Cell: a = 3.910 Å, b = 25.531 Å, c = 3.935 Å, β = 118.29 °
Sm ×2 at 0.9907 0.9182 0.9844; neighbours 6 O at 2.41–2.49 Å, 2 B at 2.65–2.67 Å
Sm ×2 at 0.0023 0.4188 0.9897; neighbours 7 O at 2.27–2.58 Å, 1 B at 2.66 Å
Sm ×2 at 0.0023 0.7551 0.9898; neighbours 7 O at 2.26–2.57 Å, 1 B at 2.67 Å
B ×2 at 0.7551 0.1632 0.5083; neighbours 2 O at 1.38 Å, 2 Sm at 2.65–2.67 Å
B ×1 at 0.7574 0.5000 0.5110; neighbours 2 O at 1.38 Å, 2 Sm at 2.66 Å
B ×1 at 0.2287 0.0000 0.4638; neighbours 2 O at 1.38 Å, 2 Sm at 2.67 Å
B ×2 at 0.4746 0.3317 0.7265; neighbours 3 O at 1.36–1.39 Å
O ×2 at 0.6578 0.2107 0.3168; neighbours 1 B at 1.38 Å, 3 Sm at 2.42–2.49 Å
O ×2 at 0.6515 0.8838 0.3116; neighbours 1 B at 1.38 Å, 3 Sm at 2.41–2.49 Å
O ×2 at 0.6572 0.5473 0.3155; neighbours 1 B at 1.38 Å, 3 Sm at 2.42–2.49 Å
O ×2 at 0.8703 0.3316 0.9325; neighbours 1 B at 1.36 Å, 2 Sm at 2.26 Å
O ×2 at 0.3294 0.0472 0.6565; neighbours 1 B at 1.38 Å, 3 Sm at 2.41–2.49 Å
O ×2 at 0.3077 0.3811 0.6403; neighbours 1 B at 1.39 Å, 3 Sm at 2.41–2.58 Å
O ×2 at 0.3081 0.7178 0.6406; neighbours 1 B at 1.39 Å, 3 Sm at 2.41–2.57 Å
Volume 172.9 Å³ per formula unit, formation energy -37.50 eV per formula unit

SnB4O7
Space group Pmn2_1 (No. 31), 24 atoms in the conventional cell
Cell: a = 10.808 Å, b = 4.423 Å, c = 4.211 Å
Sn ×2 at 0.5000 0.3233 0.6066; neighbours 5 O at 2.29–2.65 Å
B ×4 at 0.8774 0.1729 0.5561; neighbours 4 O at 1.43–1.55 Å
B ×4 at 0.2490 0.3237 0.0268; neighbours 4 O at 1.41–1.54 Å
O ×2 at 0.5000 0.7283 0.9459; neighbours 2 B at 1.47 Å, 1 Sn at 2.29 Å
O ×4 at 0.7801 0.3698 0.3818; neighbours 3 B at 1.52–1.55 Å
O ×4 at 0.8581 0.8578 0.4746; neighbours 2 B at 1.44 Å, 1 Sn at 2.32 Å
O ×4 at 0.8624 0.2259 0.8879; neighbours 2 B at 1.41–1.43 Å, 1 Sn at 2.65 Å
Volume 100.7 Å³ per formula unit, formation energy -30.12 eV per formula unit

Space group Pm (No. 6), 26 atoms in the conventional cell
Space group Pmn2_1 (No. 31), 24 atoms in the conventional cell